Local Hot Sauce Company's Mission Is Awakening the World to Hemp's Benefits

Established in 2016, the Gourmet Hemp Foods LLC founders were first activists in the halls of Virginia's General Assembly meeting with their state representatives advocating for the legalization of industrial hemp (the non-psychoactive cannabis cousin of marijuana). Once American farmers could legally grow hemp again, the #GHFoods team was one of the first companies in the nation to create both a Hempasta and hemp-based sauces condiments utilizing domestic grown and crushed hemp seeds.
From the onset, the reception of their four staple products has been tremendous: Linguine Hempasta, Fusilli Hempasta, Hemp Hottie Sauce & Hemp Honey BBQ Sauce.
Due to the unique social outcome of merging the hemp and foodie worlds, the Gourmet Hemp Foods team takes its mission of 'Awakening the World to Hemp's Benefits' seriously. Whether it's working with nonprofits, universities, or industry professionals, they continuously strive to build strong relationships within both the hemp and farm-to-table communities and beyond!
Gourmet Hemp Foods exclaims the health benefits of hemp seeds, viewing them as an essential innovation that will enhance the well-being of mankind. They embrace the farm to table and slow food movements with domestic hemp seeds being their premier ingredient. Their web platform is specifically designed to promote their community of food and farm personalities and food service and retail establishments that utilize the GHFoods products to make their own #GHFoods creations. They make it easy for their customers to enjoy hemp every day by focusing on delicious products that can easily be incorporated into any lifestyle. Gourmet Hemp Foods distributes educational and empowering content that promotes its core values in a fashion that accomplishes its mission of awakening the world to hemp benefits.
-- numbers from a calculation --
~~~
Crystal structures (computed, ±0.07 eV per atom)

### Be13U
Space group Fm-3c (No. 226), 112 atoms in the conventional cell
Cell: a = 10.160 Å
U ×8 at 0.2500 0.7500 0.7500; neighbours 24 Be at 2.98 Å
Be ×96 at 0.6760 0.6153 0.0000; neighbours 10 Be at 2.14–2.34 Å, 2 U at 2.98 Å
Be ×8 at 0.0000 0.5000 0.5000; neighbours 12 Be at 2.14 Å
Volume 131.1 Å³ per formula unit, formation energy −1.87 eV per formula unit

### ZnOF
Space group Pnma (No. 62), 12 atoms in the conventional cell
Cell: a = 9.958 Å, b = 3.203 Å, c = 4.501 Å
Zn ×4 at 0.1322 0.2500 0.5992; neighbours 3 F at 1.99–2.17 Å, 3 O at 2.04 Å
O ×4 at 0.3002 0.2500 0.3386; neighbours 3 Zn at 2.04 Å
F ×4 at 0.9363 0.2500 0.6879; neighbours 3 Zn at 1.99–2.17 Å
Volume 35.9 Å³ per formula unit, formation energy −4.27 eV per formula unit


BeVQ2 (Fm-3m), Q = Fe, Ru and Os (±0.05 eV per atom)

compound  a (Å)  formation energy (eV per formula unit)
BeVFe2    5.508  −0.52
BeVRu2    5.785  −1.37
BeVOs2    5.828  −0.87


Polymorphs of BeY2AlBO7 (±8 kJ/mol)

A) P2_1, 124.6 Å³ per formula unit, relative energy 0.0 kJ/mol
   Y: 8 O at 2.27–2.65 Å
   Be: 4 O at 1.57–1.67 Å
   Al: 4 O at 1.73–1.76 Å
   B: 4 O at 1.44–1.53 Å
   O: 0 to 1 B at 1.44–1.53 Å, 0 to 1 Al at 1.73–1.76 Å, 2 to 3 Y at 2.27–2.65 Å, 0 to 1 Be at 1.57–1.67 Å

B) P2_12_12_1, 136.5 Å³ per formula unit, relative energy 219.7 kJ/mol
   Y: 7 O at 2.14–3.18 Å
   Be: 4 O at 1.57–1.70 Å
   Al: 4 O at 1.73–1.80 Å
   B: 3 O at 1.36–1.39 Å
   O: 0 to 1 B at 1.36–1.39 Å, 0 to 1 Be at 1.57–1.70 Å, 1 to 3 Y at 2.14–3.18 Å, 0 to 1 Al at 1.73–1.80 Å

C) P2_12_12_1, 129.4 Å³ per formula unit, relative energy 223.9 kJ/mol
   Y: 8 to 9 O at 2.10–3.13 Å
   Be: 4 O at 1.55–1.72 Å
   Al: 4 O at 1.71–1.78 Å
   B: 3 O at 1.34–1.42 Å
   O: 0 to 1 B at 1.34–1.42 Å, 2 to 3 Y at 2.10–3.13 Å, 0 to 1 Al at 1.71–1.78 Å, 0 to 1 Be at 1.55–1.72 Å


Crystal structures (±0.07 eV/atom)

TmRhBi
Space group F-43m (No. 216), 12 atoms in the conventional cell
Cell: a = 6.618 Å
Tm ×4 at 0.5000 0.0000 0.5000; neighbours 4 Bi at 2.87 Å, 6 Rh at 3.31 Å, 12 Tm at 4.68 Å
Bi ×4 at 0.2500 0.7500 0.7500; neighbours 4 Tm at 2.87 Å, 4 Rh at 2.87 Å
Rh ×4 at 0.0000 0.5000 0.0000; neighbours 4 Bi at 2.87 Å, 6 Tm at 3.31 Å
Volume 72.5 Å³ per formula unit, formation energy -0.254 eV/atom

U3Rh3Bi4
Space group I-43d (No. 220), 40 atoms in the conventional cell
Cell: a = 9.719 Å
U ×12 at 0.3750 0.0000 0.2500; neighbours 4 Rh at 2.98 Å, 8 Bi at 3.32–3.41 Å, 8 U at 4.55 Å
Bi ×16 at 0.0874 0.0874 0.0874; neighbours 3 Rh at 2.74 Å, 6 U at 3.32–3.41 Å, 3 Bi at 3.59 Å
Rh ×12 at 0.8750 0.0000 0.2500; neighbours 4 Bi at 2.74 Å, 4 U at 2.98 Å
Volume 229.5 Å³ per formula unit, formation energy -0.500 eV/atom

ScRu2Bi
Space group Cm (No. 8), 8 atoms in the conventional cell
Cell: a = 9.587 Å, b = 3.191 Å, c = 6.196 Å, β = 129.55 °
Sc ×2 at 0.5609 0.0000 0.8009; neighbours 6 Ru at 2.64–2.92 Å, 4 Bi at 3.11–3.40 Å, 2 Sc at 3.19 Å
Bi ×2 at 0.6947 0.0000 0.4574; neighbours 6 Ru at 2.71–2.99 Å, 4 Sc at 3.11–3.40 Å, 2 Bi at 3.19 Å
Ru ×2 at 0.3074 0.0000 0.2142; neighbours 3 Sc at 2.64–2.81 Å, 5 Ru at 2.69–3.19 Å, 3 Bi at 2.84–2.99 Å
Ru ×2 at 0.4372 0.5000 0.0276; neighbours 5 Ru at 2.69–3.19 Å, 3 Bi at 2.71 Å, 3 Sc at 2.84–2.92 Å
Volume 73.1 Å³ per formula unit, formation energy -0.006 eV/atom

BiS3
Space group P-1 (No. 2), 8 atoms in the conventional cell
Cell: a = 4.191 Å, b = 6.079 Å, c = 8.095 Å, α = 108.15 °, β = 99.10 °, γ = 91.49 °
Bi ×2 at 0.2334 0.4154 0.6861; neighbours 6 S at 2.59–3.14 Å
~~~
The COVID-19 crisis has affected all facets of their business. They had suppliers going out of business, forcing the Gourmet Hemp Foods team to create new relationships with new suppliers. Many of the planned events being canceled. Indeed, delaying their progress they had built from a year ago, they continue to develop new products and hope to bring them to the market by the end of the year and 2021.
[simulation data, not part of this piece]
=====
Crystal structures (calculated, machine-learned potential, ±3 kJ/mol per atom)

### Na5LiMn2C2P2O14
Space group P-1 (No. 2), 52 atoms in the conventional cell
Cell: a = 6.667 Å, b = 8.830 Å, c = 10.184 Å, α = 89.85 °, β = 89.84 °, γ = 87.77 °
Na ×2 at 0.2349 0.0802 0.1239; neighbours 6 O at 2.26–2.68 Å
Na ×2 at 0.2382 0.0846 0.6226; neighbours 6 O at 2.32–2.68 Å
Na ×2 at 0.0045 0.2561 0.3785; neighbours 7 O at 2.28–2.96 Å
Na ×2 at 0.5029 0.2554 0.3810; neighbours 7 O at 2.25–2.95 Å
Na ×2 at 0.5076 0.2550 0.8732; neighbours 7 O at 2.35–2.66 Å
Li ×2 at 0.0429 0.2886 0.8949; neighbours 4 O at 2.02–2.12 Å
Mn ×2 at 0.7553 0.3543 0.1089; neighbours 6 O at 2.11–2.33 Å
Mn ×2 at 0.7581 0.3612 0.6143; neighbours 6 O at 2.10–2.33 Å
P ×2 at 0.2469 0.4161 0.1465; neighbours 4 O at 1.53 Å
P ×2 at 0.2507 0.4126 0.6520; neighbours 4 O at 1.53–1.55 Å
C ×2 at 0.7629 0.0501 0.1300; neighbours 3 O at 1.28 Å
C ×2 at 0.7538 0.0604 0.6302; neighbours 3 O at 1.28 Å
O ×2 at 0.2655 0.0831 0.3600; neighbours 1 C at 1.28 Å, 4 Na at 2.25–2.68 Å
O ×2 at 0.2340 0.0950 0.8610; neighbours 1 C at 1.28 Å, 1 Li at 2.12 Å, 3 Na at 2.35–2.68 Å
O ×2 at 0.7534 0.1167 0.0180; neighbours 1 C at 1.28 Å, 2 Na at 2.26–2.49 Å, 1 Mn at 2.30 Å
O ×2 at 0.7648 0.1233 0.5163; neighbours 1 C at 1.29 Å, 3 Na at 2.32–2.48 Å, 1 Mn at 2.33 Å
O ×2 at 0.7691 0.1334 0.2342; neighbours 1 C at 1.29 Å, 1 Mn at 2.33 Å, 3 Na at 2.41–2.53 Å
O ×2 at 0.7634 0.1428 0.7333; neighbours 1 C at 1.28 Å, 1 Mn at 2.27 Å, 2 Na at 2.40–2.44 Å
O ×2 at 0.0746 0.3197 0.0968; neighbours 1 P at 1.54 Å, 1 Li at 2.09 Å, 1 Mn at 2.14 Å, 2 Na at 2.35–2.96 Å
O ×2 at 0.4415 0.3330 0.1020; neighbours 1 P at 1.53 Å, 1 Mn at 2.11 Å, 3 Na at 2.46–2.95 Å
O ×2 at 0.0739 0.3248 0.5997; neighbours 1 P at 1.53 Å, 1 Mn at 2.12 Å, 2 Na at 2.36–2.39 Å
O ×2 at 0.4424 0.3168 0.6210; neighbours 1 P at 1.54 Å, 1 Mn at 2.16 Å, 3 Na at 2.50–2.66 Å
O ×2 at 0.2420 0.4237 0.2977; neighbours 1 P at 1.54 Å, 1 Mn at 2.10 Å, 2 Na at 2.35–2.40 Å
O ×2 at 0.7422 0.4289 0.4090; neighbours 1 P at 1.53 Å, 1 Mn at 2.18 Å, 2 Na at 2.27–2.30 Å
O ×2 at 0.2304 0.4291 0.8032; neighbours 1 P at 1.55 Å, 1 Li at 2.02 Å, 1 Mn at 2.12 Å, 1 Na at 2.46 Å
O ×2 at 0.7734 0.4207 0.9064; neighbours 1 P at 1.54 Å, 1 Li at 2.11 Å, 1 Mn at 2.15 Å, 1 Na at 2.37 Å
Volume 299.5 Å³ per formula unit, formation energy -5755 kJ/mol

### Nb2Te4Cl10O
Space group P-1 (No. 2), 17 atoms in the conventional cell
Cell: a = 6.416 Å, b = 8.506 Å, c = 8.863 Å, α = 79.75 °, β = 84.60 °, γ = 73.48 °
Nb ×2 at 0.5103 0.6467 0.6331; neighbours 1 O at 1.88 Å, 5 Cl at 2.32–2.45 Å
Te ×2 at 0.1819 0.8996 0.1688; neighbours 2 Te at 2.68 Å
Te ×2 at 0.0774 0.1999 0.9922; neighbours 2 Te at 2.68 Å
Cl ×2 at 0.4726 0.1670 0.1904; neighbours 1 Nb at 2.45 Å
Cl ×2 at 0.3753 0.4814 0.8417; neighbours 1 Nb at 2.37 Å
Cl ×2 at 0.8426 0.1948 0.4188; neighbours 1 Nb at 2.32 Å
Cl ×2 at 0.1314 0.5173 0.2954; neighbours 1 Nb at 2.40 Å
Cl ×2 at 0.3373 0.1947 0.5617; neighbours 1 Nb at 2.32 Å
O ×1 at 0.5000 0.5000 0.5000; neighbours 2 Nb at 1.88 Å
Volume 455.8 Å³ per formula unit, formation energy -1859 kJ/mol


Crystal structures (±0.05 eV/atom)

### Na3CrH14C6O16
Space group P-1 (No. 2), 40 atoms in the conventional cell
Cell: a = 6.353 Å, b = 7.563 Å, c = 8.560 Å, α = 77.78 °, β = 83.11 °, γ = 79.18 °
Na ×1; neighbours 6 O at 2.34–2.59 Å
Na ×2; neighbours 7 O at 2.32–2.65 Å
Cr ×1; neighbours 6 O at 1.97–1.99 Å
H ×2; neighbours 1 O at 0.97 Å
H ×2; neighbours 1 O at 0.98 Å
H ×2; neighbours 1 O at 0.97 Å
=====
They also have pivoted their promotional strategy by partnering with chefs, which helps them gain exposure and feature the Gourmet Hemp Foods products to drive their online traffic. They anticipate quadrupling current revenue through online marketing, local promotions, retail partnerships, and chef partnerships.
You can support Gourmet Hemp foods by partnering with them and creating a Gourmet Hemp Foods Chef Profile! Start by visiting their current Gourmet Hemp Foods chefs page; if you or someone you know is interested in a chef profile, start by purchasing some of their farms to table Gourmet Hemp Foods products. A GHFoods Chef Profile is a great tool to drive customers to your platform; moreover, you will be joining a community of supportive foodies and receiving a lifetime customized coupon code.
Visit Gourmet Hemp Foods' website at https://www.gourmethempfoods.com/.